She didn't know my name when I called.


Don Juan
Oct 18, 2013
Reaction score
I met a girl in my class. She always tried to sit next to me and we made a lot of eye contacts. We didn't talk a lot for the whole semester. I asked her name and she told me, but didn't bother to ask for my name. On the last day of class, I got her number and called her up few days later. She asked me who was calling, so I told her my name, but she said she didn't know that name and asked me where we met. I told her I was from her class and she said "ooooooh." I wasn't really sure if she really got it and was able to recall my face with my name. Then she said what was the reason of calling her or a similar line. I said that it was really nice meeting and knowing her this semester, and if she had time we can go out and get to know each others more. Then she said she's busy with school. But we just finished the final and we have a week off. I said good bye after that.

What do you make of this? Interest level is below 50%? I'm not really sure if she could attach my name to my face, because when we're in school, she seemed really interested. We sat together, made eye contacts, and some physical contacts that she initiated. Over the phone it was like I was a stranger. Was it because she didn't know my name and wasn't able to tell that I was the guy that she always sat next to?


Master Don Juan
Aug 18, 2011
Reaction score
Dude you can't wait more than a day or two to call a girl after you get her #. Just send her a short and funny text so she saves your number and refreshes her memory, then maybe chat her up a bit in another 4 days or something.

And it's so cheesy to call a girl and be all like "I'd like to get to know you better..." just call her up and start having fun man. Joke around make her laugh...

With women it's much easier to just focus on trying to make them show interest first. Call her up and have fun until she suggests you hang out together.

You have to understand that when you call her you are entering an arena of judgment. She is constantly trying to qualify you from the get go. You just fell into the default "dork trying to get some play" category.

Not only that but i'm sure she sees you didn't have the balls (or interest) to chat her up earlier... next.

Try harder bro...

And be creative!!!


Don Juan
Oct 18, 2013
Reaction score
I did try to call her earlier, but I had really bad luck. The same day that she gave me her number, her phone was out of service for whatever reason and continued to be out of service for like 4 days.

Also, I read it in a lot of different places that phone is used to set up a date and minimize the conversation as much as possible. Was my phone conversation approach wrong? Or should I had gotten to know her more over the phone or text before asking her out?


Master Don Juan
Aug 18, 2011
Reaction score
What I do...

It's critical to get things right in the initial contact. At first I won't cold call a girl ever. I'll text her and ask when she can chat a bit on the phone. Then i'll call her when I know for sure she is going to pick up.

That call will be fun and light and i'll make sure to end it on a high note.

When I start seeing interest and know a little more about her schedule then i'll just start cold calling her to ask her out.

You don't want a girl to get used to not taking your calls, and you don't want to keep calling someone that's not picking up, it just makes you look needy.

Pasted in at this point: calculated results
Median bond lengths in relaxed crystals (calculated, machine-learned potential)

| bond | neighbours | average length, median (Å) | average length, middle 80% (Å) | crystals | example |
| --- | --- | --- | --- | --- | --- |
| H–I | 1 | 1.62 | 1.61–1.63 | 6 | HI3 |

---

| bond | neighbours | average length, median (Å) | average length, middle 80% (Å) | crystals | example |
| --- | --- | --- | --- | --- | --- |
| H(I)–Br | 1 | 1.42 | 1.42–1.43 | 6 | HBr |

---

| bond | neighbours | average length, median (Å) | average length, middle 80% (Å) | crystals | example |
| --- | --- | --- | --- | --- | --- |
| Ru–Te | 6 | 2.64 | 2.62–2.66 | 6 | RuTe2 |

---

bond,neighbours,"average length, median (Å)","average length, middle 80% (Å)",crystals,example
Ir–Se,6,2.51,2.47–2.53,12,IrNb3Se8

Sure, short, and sweet.. at first.